== Exercise ==
Which lines further on have "Volume" in them? List them unchanged.

== Given ==
'''
Relaxed crystal structure (computed, from a machine-learned potential, ±0.04 eV per atom)

NaTh2F9
Space group I-42m (No. 121), 48 atoms in the conventional cell
Cell: a = 8.724 Å, c = 8.553 Å
Na ×4 at 0.5000 0.0000 0.0000
Th ×8 at 0.1858 0.1858 0.1943
F ×8 at 0.2118 0.2118 0.4548
F ×16 at 0.1972 0.4528 0.1979
F ×8 at 0.7597 0.0000 0.0000
F ×4 at 0.5000 0.5000 0.2773
Volume 162.7 Å³ per formula unit, formation energy -50.28 eV per formula unit

* * *

Relaxed crystal structures

### NaTh3F13
Space group P6_3/mmc (No. 194), 68 atoms in the conventional cell
Cell: a = 8.262 Å, c = 16.675 Å
Na ×4 at 0.6667 0.3333 0.8695; neighbours 4 F at 1.99–2.54 Å
Th ×12 at 0.1665 0.8335 0.8866; neighbours 9 F at 2.30–2.58 Å
F ×12 at 0.3123 0.1562 0.8606; neighbours 2 Th at 2.35 Å, 1 Na at 2.54 Å
F ×12 at 0.0766 0.5383 0.8399; neighbours 2 Th at 2.30 Å
F ×12 at 0.3283 0.0000 0.0000; neighbours 2 Th at 2.33 Å
F ×6 at 0.1385 0.8615 0.7500; neighbours 2 Th at 2.31 Å
F ×4 at 0.0000 0.0000 0.9231; neighbours 3 Th at 2.46 Å
F ×4 at 0.3333 0.6667 0.9450; neighbours 3 Th at 2.58 Å
F ×2 at 0.6667 0.3333 0.7500; neighbours 2 Na at 1.99 Å
Volume 246.4 Å³ per formula unit, formation energy -71.24 eV per formula unit

### Na2ThF6
Space group C2/c (No. 15), 36 atoms in the conventional cell
Cell: a = 6.767 Å, b = 11.577 Å, c = 6.852 Å, β = 108.93 °
Na ×4 at 0.0000 0.0791 0.7500; neighbours 8 F at 2.37–2.54 Å
Na ×4 at 0.0000 0.7602 0.7500; neighbours 8 F at 2.39–2.48 Å
Th ×4 at 0.0000 0.4056 0.7500; neighbours 8 F at 2.24–2.42 Å
F ×8 at 0.8965 0.5799 0.8855; neighbours 2 Th at 2.37–2.42 Å, 2 Na at 2.48–2.54 Å
F ×8 at 0.8509 0.9206 0.8707; neighbours 1 Th at 2.25 Å, 3 Na at 2.37–2.46 Å
F ×8 at 0.8803 0.2503 0.8722; neighbours 1 Th at 2.24 Å, 3 Na at 2.39–2.45 Å
Volume 126.9 Å³ per formula unit, formation energy -34.12 eV per formula unit

### Na3ZnTh6F29
Space group C2 (No. 5), 156 atoms in the conventional cell
Cell: a = 17.483 Å, b = 9.876 Å, c = 13.079 Å, β = 90.55 °
Na ×4 at 0.9938 0.0120 0.7297; neighbours 10 F at 2.35–2.91 Å
Na ×4 at 0.6632 0.0039 0.4114; neighbours 6 F at 2.28–2.37 Å
Na ×4 at 0.6639 0.9898 0.9079; neighbours 6 F at 2.20–2.42 Å
Th ×4 at 0.7073 0.3648 0.8518; neighbours 9 F at 2.28–3.26 Å
Th ×4 at 0.9643 0.3615 0.8501; neighbours 9 F at 2.29–2.42 Å
Th ×4 at 0.8376 0.7620 0.8564; neighbours 9 F at 2.31–2.41 Å
Th ×4 at 0.6986 0.6218 0.3558; neighbours 9 F at 2.27–2.48 Å
Th ×4 at 0.8372 0.2352 0.3503; neighbours 9 F at 2.27–2.46 Å
Th ×4 at 0.9607 0.6440 0.3503; neighbours 9 F at 2.25–2.45 Å
Zn ×2 at 0.5000 0.5065 0.0000; neighbours 4 F at 1.88 Å
Zn ×2 at 0.0000 0.0034 0.5000; neighbours 6 F at 1.99 Å
F ×4 at 0.5656 0.8594 0.9694; neighbours 1 Na at 2.30 Å, 2 Th at 2.35–2.42 Å
F ×4 at 0.7747 0.9114 0.9720; neighbours 1 Na at 2.24 Å, 2 Th at 2.37–2.39 Å
F ×4 at 0.6678 0.1990 0.9662; neighbours 1 Na at 2.20 Å, 2 Th at 2.33–2.41 Å
F ×4 at 0.7195 0.5815 0.5362; neighbours 1 Na at 2.29 Å, 2 Th at 2.35–2.42 Å
F ×4 at 0.8444 0.2867 0.5304; neighbours 1 Na at 2.28 Å, 2 Th at 2.34–2.41 Å
F ×4 at 0.9355 0.6351 0.5344; neighbours 1 Na at 2.28 Å, 2 Th at 2.35–2.45 Å
F ×4 at 0.5583 0.0291 0.8078; neighbours 1 Na at 2.29 Å, 2 Th at 2.38–2.40 Å
F ×4 at 0.7104 0.8246 0.8051; neighbours 1 Na at 2.27 Å, 2 Th at 2.36–2.40 Å
F ×4 at 0.7339 0.1416 0.7980; neighbours 2 Th at 2.35 Å, 1 Na at 2.42 Å
F ×4 at 0.5640 0.7638 0.7654; neighbours 2 Th at 2.29–2.32 Å, 1 Na at 2.81 Å
F ×4 at 0.8489 0.9675 0.7730; neighbours 2 Th at 2.31–2.41 Å, 1 Na at 2.64 Å
'''

== Solution ==
Volume 162.7 Å³ per formula unit, formation energy -50.28 eV per formula unit
Volume 246.4 Å³ per formula unit, formation energy -71.24 eV per formula unit
Volume 126.9 Å³ per formula unit, formation energy -34.12 eV per formula unit